Tuesday, January 30, 2007


Ok, so I'm a day late posting my progress or lack there of. This week my weight stayed the same. Which is quite amazing since I did horrible on sticking with any kind of plan.

Saturday night Ava coughed all night long. She couldn't even catch her breath between coughing. I called her doctor Sunday morning and he said to take her to the ER that it sounded like she may possibly have RSV. I didn't think she did because she had already been sick for 2 weeks and I had taken her to see him a week before and they checked then for RSV and it was negative. After waiting hours in the ER the test came back positive. They prescribed some meds for her and told me to use a vaporizer in the room. They told me she should be fine and it is most serious if the baby is under 2 months old and in the elderly. I must mention the hospital gown, which was the cutest and tiniest thing ever. It was white with pink elephants, dinosaurs, and whales and it said SOOOO Big. She looked adorable in it despite being so ill. She seemed to do better yesterday but last night was horrible. I did not make it to bed until 6:00 this morning and I was awakened at 8:00 by Colton putting stickers all over my arms and head. I did doze a little while I was holding her on the couch all night, but she started crying all over again every time her paci would fall out of her mouth.

-- simulation data --
~~~
## Effects of one substituent, computed (gas phase, 298.15 K, ±0.5 kcal/mol)

### Bond dissociation enthalpy

substituent	molecule	product	bond dissociation enthalpy (kcal/mol)
isopropyl	CC(C)CC(=O)CCO	CC(C)CC(=O)[CH]CO + [H]	94.0
methoxycarbonyl	COC(=O)CC(=O)CCO	COC(=O)CC(=O)[CH]CO + [H]	93.8
chloro	O=C(CCl)CCO	O=C([CH]CO)CCl + [H]	93.2
hydroxy	O=C(CO)CCO	O=C([CH]CO)CO + [H]	94.7
trimethylsilyl	C[Si](C)(C)CC(=O)CCO	C[Si](C)(C)CC(=O)[CH]CO + [H]	94.2

substituent	molecule	product	bond dissociation enthalpy (kcal/mol)
trifluoromethyl	CC(=O)NCNC(=O)NCC(F)(F)F	CC(=O)NC[N]C(=O)NCC(F)(F)F + [H]	105.8
hydroxymethyl	CC(=O)NCNC(=O)NCCO	CC(=O)NC[N]C(=O)NCCO + [H]	104.3
benzyl	CC(=O)NCNC(=O)NCCc1ccccc1	CC(=O)NC[N]C(=O)NCCc1ccccc1 + [H]	105.9
cyano	CC(=O)NCNC(=O)NCC#N	CC(=O)NC[N]C(=O)NCC#N + [H]	104.9
nitro	CC(=O)NCNC(=O)NC[N+](=O)[O-]	CC(=O)NC[N]C(=O)NC[N+](=O)[O-] + [H]	108.6

### Deprotonation enthalpy

substituent	molecule	product	deprotonation enthalpy (kcal/mol)
formyl	CC(CC#N)CC=O	CC([CH-]C#N)CC=O	368.4
aminomethyl	CC(CC#N)CCN	CC([CH-]C#N)CCN	372.8
methylthio	CSCC(C)CC#N	CSCC(C)[CH-]C#N	369.3
ethynyl	C#CCC(C)CC#N	C#CCC(C)[CH-]C#N	370.0
vinyl	C=CCC(C)CC#N	C=CCC(C)[CH-]C#N	372.8
~~~

Wednesday, January 24, 2007

I am Superman

I have no idea what has started my son's recent obsession with the Man of Steel. He has never seen Superman movies or shows, so I don't know how he even knows anything about him. Since he began talking about him I was reminded of a garage sale purchase I made for him before he was even born. A Superman shirt complete with a red cape. I pulled it out, and it fit him perfectly. It is now his favorite and he wants to wear it constantly. He runs around the house holding the cape out behind him "flying". He says, "I am Superman", and I think he truly believes he is.

Monday, January 22, 2007

How is This Possible?

I have done horrible on this diet the entire week. I was on it for 2 days. This weekend I ate any and everything I wanted. And I lost 5 pounds! What is up with that? Now I am wondering if I should even go back on it.

Heath and I got to go on a date last night. It's the first time we have been out together in a very long time. We went to one of our favorite restaurants that we never take the kids to because it is a tiny little hole in the wall that isn't big enough to have a non-smoking section. Then we went to a movie. We saw Night at the Museum. I thought it was great. It had a lot of funny parts.

Ava has slept all night for 2 nights in a row. Last night I couldn't get her to go to sleep so she wound up sleeping with us. I don't think we will ever get Colton out and I swore that Ava would not sleep with us. I don't know what to do though when I'm exhausted and the only way she will sleep is to be held. If our house was set up different I could just put her in her crib and let her cry like the doctor recommended.

Monday, January 15, 2007

Second Weigh In

So I still weigh the exact same as when I started this program. I did good all week but the weekend I did not do well at all. Tina and Brooke were here. Who wants to diet when you are having so much fun with them. I guess at least I didn't gain.

We are going to join the gym though. I am so excited because Heath is going to join with me and there is a great child care program there so we will get a few hours a week to ourselves. A lot of our friends belong there too and go to a body pump class 3 times a week, so we are going to try that too. Surely the diet along with working out 3 times a week, I will lose weight. I think I will be more motivated because it will be a little time without the kids. Something I have not had for 2.5 years, time to myself. Hooray!

I lost my keys this weekend. We went to Outback and I know I had them there and driving there was the last time I used them. I've called Outback numerous times to no avail. My car key is going to cost $100 to replace and my safe deposit box key $50. It makes me sick that I can't find them. I'm sure Heath is going to be thrilled when I tell him how much they are going to be to replace.

I noticed this morning that Colton's Beta fish, "Charlie", is dying. I told him that Charlie was very sick and was going to die and when he did we are going to have to flush him down the potty. He said, "Coco tell Charie sompin, Charie don't cry". It was very sweet and very sad, even though his next words were, "get new one".

Monday, January 08, 2007

First Weigh In

Ok, so my first week was not so great since I still weigh the exact same. I did really well on sticking with it. It's super easy, except when it comes to eating out. We ate out 3 times this weekend. Once at a Mexican place where Heath and I split fajitas and I got corn tortillas with mine (no refined flour) and I ate 3 chips. Did good there. Sat night we went to a sports bar type place by the river. They are famous, here anyway, for their peel and eat shrimp. I got that and also had one of Heath's cheese sticks and a Gin & Tonic. I didn't do to bad until we stopped at the custard joint and I had about 10 bites of Heath's Apple Pie Jackhammer. They take a slice of apple pie and blend it into frozen custard, put a hole in the middle and pour in hot caramel. It is to die for. Yesterday after the meeting we went to the Chinese place, and although I didn't eat much, what I did eat was not part of the program.

I know everyone that reads my blog is really interested in what I ate this weekend :) It's some interesting stuff that I am sure will brighten your day!

Friday, January 05, 2007

My Resolution

I have decided that I am bound and determined to lose this baby weight and a few more pounds while I'm at it. This isn't a New Years resolution. It just happened to be at the same time.

One of my best girl friends has lost a ton of weight (not literally) and looks great. Not that she was even remotely big to begin with. As a matter of fact when she started this I wondered why and where she was going to lose this weight she spoke of. She has always looked gorgeous. Now I am really jealous every time we go shopping and everything looks so good on her and I look like a cow and nothing at all even fits me. One of the joys of having a baby is how much your body changes.

[a data listing, not part of this article]
~~~
**Enthalpies of homolysis, calculated (isolated molecules, 298.15 K, machine-learned potential, ±2 kJ/mol)**

COc1cccc(OCC(=O)O)c1:

bond: radicals formed, enthalpy of homolysis (kJ/mol)
C-H: COc1[c]ccc(OCC(=O)O)c1 + [H], 476.4
C-H: COc1cc[c]c(OCC(=O)O)c1 + [H], 473.8
C-H: COc1[c]c(OCC(=O)O)ccc1 + [H], 471.7
C-H: COc1c[c]cc(OCC(=O)O)c1 + [H], 471.3
O-H: COc1cccc(OCC([O])=O)c1 + [H], 462.1
C-O: COc1cccc(OC[C]=O)c1 + [OH], 453.2
C-O: C[O] + O=C(O)COc1c[c]ccc1, 427.1
C-O: COc1c[c]ccc1 + [O]CC(=O)O, 425.1
C-H: [CH2]Oc1cccc(OCC(=O)O)c1 + [H], 409.5
C-H: COc1cccc(O[CH]C(=O)O)c1 + [H], 370.7
C-C: [CH2]Oc1cccc(OC)c1 + O=[C]O, 363.9
C-O: [CH3] + [O]c1cccc(OCC(=O)O)c1, 268.5
C-O: COc1cccc([O])c1 + [CH2]C(=O)O, 242.7

COc1cccc(OCC(C)C)c1:

C-H: COc1cc[c]c(OCC(C)C)c1 + [H], 475.6
C-H: COc1[c]ccc(OCC(C)C)c1 + [H], 475.4
C-H: COc1[c]c(OCC(C)C)ccc1 + [H], 474.9
C-H: COc1c[c]cc(OCC(C)C)c1 + [H], 470.3
C-H: [CH2]C(C)COc1cccc(OC)c1 + [H], 428.2
C-O: COc1c[c]ccc1 + CC(C)C[O], 426.7
C-O: C[O] + CC(C)COc1c[c]ccc1, 425.9
C-H: COc1cccc(OC[C](C)C)c1 + [H], 409.6
C-H: [CH2]Oc1cccc(OCC(C)C)c1 + [H], 408.7
C-H: COc1cccc(O[CH]C(C)C)c1 + [H], 404.5
C-C: C[CH]COc1cccc(OC)c1 + [CH3], 376.0
C-C: [CH2]Oc1cccc(OC)c1 + C[CH]C, 364.4
C-O: COc1cccc([O])c1 + [CH2]C(C)C, 279.5
C-O: [CH3] + CC(C)COc1cccc([O])c1, 266.8

COc1cccc(OCC(N)=O)c1:

N-H: COc1cccc(OCC([NH])=O)c1 + [H], 482.2
C-H: COc1cc[c]c(OCC(N)=O)c1 + [H], 477.6
C-H: COc1[c]ccc(OCC(N)=O)c1 + [H], 475.8
C-H: COc1[c]c(OCC(N)=O)ccc1 + [H], 472.3
C-H: COc1c[c]cc(OCC(N)=O)c1 + [H], 471.1
C-O: C[O] + NC(=O)COc1c[c]ccc1, 427.3
C-N: COc1cccc(OC[C]=O)c1 + [NH2], 425.0
C-O: COc1c[c]ccc1 + NC(=O)C[O], 422.6
C-H: [CH2]Oc1cccc(OCC(N)=O)c1 + [H], 409.4
C-H: COc1cccc(O[CH]C(N)=O)c1 + [H], 379.5
C-C: [CH2]Oc1cccc(OC)c1 + N[C]=O, 357.5
C-O: [CH3] + NC(=O)COc1cccc([O])c1, 271.7
C-O: COc1cccc([O])c1 + [CH2]C(N)=O, 261.3

COc1cccc(OCC=O)c1:

C-H: COc1[c]ccc(OCC=O)c1 + [H], 476.0
C-H: COc1cc[c]c(OCC=O)c1 + [H], 475.0
C-H: COc1c[c]cc(OCC=O)c1 + [H], 471.8
C-H: COc1[c]c(OCC=O)ccc1 + [H], 471.2
C-O: C[O] + O=CCOc1c[c]ccc1, 427.5
C-O: COc1c[c]ccc1 + [O]CC=O, 425.3
C-H: [CH2]Oc1cccc(OCC=O)c1 + [H], 409.7
C-H: COc1cccc(OC[C]=O)c1 + [H], 375.6
C-H: COc1cccc(O[CH]C=O)c1 + [H], 354.5
C-C: [CH2]Oc1cccc(OC)c1 + [CH]=O, 331.5
C-O: [CH3] + [O]c1cccc(OCC=O)c1, 270.9
C-O: COc1cccc([O])c1 + [CH2]C=O, 235.5

COc1cccc(OCCO)c1:

C-H: COc1cc[c]c(OCCO)c1 + [H], 476.2
C-H: COc1[c]ccc(OCCO)c1 + [H], 475.6
C-H: COc1[c]c(OCCO)ccc1 + [H], 474.0
C-H: COc1c[c]cc(OCCO)c1 + [H], 470.8
O-H: COc1cccc(OCC[O])c1 + [H], 447.9
C-O: COc1c[c]ccc1 + [O]CCO, 427.9
C-O: C[O] + OCCOc1c[c]ccc1, 426.8
C-H: [CH2]Oc1cccc(OCCO)c1 + [H], 409.0
C-H: COc1cccc(O[CH]CO)c1 + [H], 407.0
C-O: [CH2]COc1cccc(OC)c1 + [OH], 401.8
C-H: COc1cccc(OC[CH]O)c1 + [H], 400.7
C-C: [CH2]Oc1cccc(OC)c1 + [CH2]O, 360.9
C-O: COc1cccc([O])c1 + [CH2]CO, 281.7
C-O: [CH3] + [O]c1cccc(OCCO)c1, 269.2

COc1cccc(OCCc2ccccc2)c1:

C-H: COc1cc[c]c(OCCc2ccccc2)c1 + [H], 475.7
C-H: COc1[c]ccc(OCCc2ccccc2)c1 + [H], 475.3
C-H: COc1[c]c(OCCc2ccccc2)ccc1 + [H], 473.2
C-H: COc1cccc(OCCc2cc[c]cc2)c1 + [H], 472.5
C-H: COc1cccc(OCCc2[c]cccc2)c1 + [H], 471.2
C-H: COc1cccc(OCCc2c[c]ccc2)c1 + [H], 471.1
C-H: COc1c[c]cc(OCCc2ccccc2)c1 + [H], 470.3
C-C: [CH2]COc1cccc(OC)c1 + [c]1ccccc1, 434.5
C-O: COc1c[c]ccc1 + [O]CCc1ccccc1, 427.3
C-O: C[O] + [c]1cccc(OCCc2ccccc2)c1, 425.9
C-H: [CH2]Oc1cccc(OCCc2ccccc2)c1 + [H], 408.4
C-H: COc1cccc(O[CH]Cc2ccccc2)c1 + [H], 404.9
C-H: COc1cccc(OC[CH]c2ccccc2)c1 + [H], 374.5
~~~

So this is how she has done it and I'm going to do it too. The diet consists of 3 rules.
1. Fat from calories must not be over 30%
2. No enriched flour
3. No sugar
It goes on the principle that it doesn't matter when or how much you eat, but what you eat. This part I am a fan of. I have never been able to stay on a diet because when I am on one, I am constantly hungry and thinking about food. I started the diet on Monday and have done really well so far. If I am hungry after I eat my sugar free pudding, I can eat 10 more of them. Not that I would, but just the thought that I could, I think makes me OK with a smaller amount. I doubt that I've lost any weight yet but, my stomach feels better. I hasn't ached all week. This is a huge deal since my stomach hurts everyday. I know for sure now that it is sugar that was doing it. I know I need to add in exercise, I've not figured out how to fit that in yet.

My goal is to lose 20lbs. That sounds reasonable to me for now. Monday when I started this I weighed 165lbs. 15lbs is baby weight and I want to lose 5 more on top of it. Every Monday I will post my weight. I am thinking that posting this may help me stick with it even better.